Crystal structures (calculated, machine-learned potential, ±1.2 kcal/mol per atom)

### CeCu2Si
Space group Cmcm (No. 63), 16 atoms in the conventional cell
Cell: a = 3.998 Å, b = 17.479 Å, c = 4.074 Å
Ce ×4 at 0.0000 0.8890 0.7500; neighbours 5 Si at 3.07–3.74 Å, 10 Cu at 3.12–3.29 Å, 6 Ce at 4.00–4.38 Å
Cu ×4 at 0.0000 0.5383 0.7500; neighbours 1 Si at 2.39 Å, 2 Cu at 2.44 Å, 6 Ce at 3.12–3.29 Å
Cu ×4 at 0.5000 0.7504 0.7500; neighbours 4 Si at 2.39–2.42 Å, 4 Cu at 2.85 Å, 4 Ce at 3.14–3.18 Å
Si ×4 at 0.0000 0.6751 0.7500; neighbours 5 Cu at 2.39–2.42 Å, 5 Ce at 3.07–3.74 Å
Volume 71.2 Å³ per formula unit, formation energy -42 kcal/mol

### Ag2TeO3
Space group P2_1/c (No. 14), 24 atoms in the conventional cell
Cell: a = 4.892 Å, b = 10.521 Å, c = 6.960 Å, β = 91.73 °
Ag ×4 at 0.7516 0.9196 0.6262; neighbours 6 O at 2.44–2.64 Å
Ag ×4 at 0.2487 0.7486 0.3886; neighbours 5 O at 2.35–2.65 Å
Te ×4 at 0.2493 0.4075 0.3577; neighbours 3 O at 1.87 Å
O ×4 at 0.8659 0.3964 0.3700; neighbours 1 Te at 1.88 Å, 3 Ag at 2.35–2.62 Å
O ×4 at 0.7432 0.0394 0.3228; neighbours 1 Te at 1.87 Å, 4 Ag at 2.46–2.65 Å
O ×4 at 0.2817 0.2730 0.1810; neighbours 1 Te at 1.88 Å, 4 Ag at 2.38–2.64 Å
Volume 89.5 Å³ per formula unit, formation energy -97 kcal/mol

### NbV2O7
Space group R3 (No. 146), 120 atoms in the conventional cell
Cell: a = 12.309 Å, c = 15.150 Å
Nb ×3 at 0.3333 0.6667 0.6660; neighbours 6 O at 1.92–2.02 Å
Nb ×9 at 0.0026 0.5025 0.9994; neighbours 6 O at 1.89–2.03 Å
V ×9 at 0.9899 0.7460 0.1275; neighbours 4 O at 1.75–1.78 Å
V ×9 at 0.9110 0.3221 0.2053; neighbours 4 O at 1.69–1.75 Å
V ×3 at 0.3333 0.6667 0.0518; neighbours 4 O at 1.69–1.77 Å
V ×3 at 0.3333 0.6667 0.2848; neighbours 4 O at 1.70–1.76 Å
O ×9 at 0.1678 0.3338 0.8368; neighbours 2 V at 1.75–1.78 Å
O ×9 at 0.0117 0.6424 0.0575; neighbours 1 V at 1.78 Å, 1 Nb at 1.89 Å
O ×9 at 0.8060 0.3571 0.2502; neighbours 1 V at 1.70 Å, 1 Nb at 2.02 Å
O ×9 at 0.9810 0.4169 0.1174; neighbours 1 V at 1.69 Å, 1 Nb at 2.02 Å
O ×9 at 0.0203 0.8797 0.0674; neighbours 1 V at 1.75 Å, 1 Nb at 1.92 Å
O ×9 at 0.1873 0.5661 0.0146; neighbours 1 V at 1.69 Å, 1 Nb at 2.01 Å
O ×9 at 0.0208 0.3434 0.2817; neighbours 1 V at 1.70 Å, 1 Nb at 2.03 Å
O ×9 at 0.0935 0.7889 0.2185; neighbours 1 V at 1.77 Å, 1 Nb at 1.89 Å
O ×3 at 0.3333 0.6667 0.1689; neighbours 2 V at 1.76–1.77 Å
O ×9 at 0.2478 0.7308 0.3218; neighbours 1 V at 1.70 Å, 1 Nb at 2.00 Å
Volume 165.7 Å³ per formula unit, formation energy -569 kcal/mol

### MgCoSiO5
Space group C2/c (No. 15), 32 atoms in the conventional cell
Cell: a = 6.179 Å, b = 8.199 Å, c = 6.618 Å, β = 114.43 °
Mg ×4 at 0.5000 0.3380 0.7500; neighbours 7 O at 2.07–2.52 Å
Co ×4 at 0.5000 0.0000 0.0000; neighbours 6 O at 1.80–1.90 Å
Si ×4 at 0.5000 0.6847 0.7500; neighbours 4 O at 1.62 Å
O ×8 at 0.6269 0.7940 0.6258; neighbours 1 Si at 1.62 Å, 1 Co at 1.90 Å, 2 Mg at 2.13–2.52 Å
O ×8 at 0.8177 0.9427 0.0736; neighbours 1 Si at 1.62 Å, 1 Co at 1.88 Å, 1 Mg at 2.19 Å
O ×4 at 0.5000 0.9149 0.2500; neighbours 2 Co at 1.80 Å, 1 Mg at 2.07 Å
Volume 76.3 Å³ per formula unit, formation energy -418 kcal/mol

### Si7Ge
Space group P-43m (No. 215), 8 atoms in the conventional cell
Cell: a = 5.443 Å
Si ×4 at 0.2525 0.2525 0.2525; neighbours 3 Si at 2.35 Å, 1 Ge at 2.38 Å
Si ×3 at 0.0000 0.5000 0.5000; neighbours 4 Si at 2.35 Å
Ge ×1 at 0.0000 0.0000 0.0000; neighbours 4 Si at 2.38 Å
Volume 161.3 Å³ per formula unit, formation energy 1 kcal/mol
Same arrangement of atoms: BC7

### CuGaTe2

Give each line above that contains "CuGaTe2".

### CuGaTe2